
Civil War

  • Virginia and Kentucky resolutions

    Virginia and Kentucky resolutions
    Thomas Jefferson and James Madison crated these revolutions to protest against the Federalist Alien and Sedition Acts.
  • Hartford convention meets during War of 1812

    Hartford convention meets during War of 1812
    This convention was a meeting of the problems in the war of 1812 . The New Enlan federalists group led the way in all topics.
  • Missouri Compromise

    Missouri Compromise
    The missuri compromise was that any land above the 36° 30´ was free states and below it were slave states. With the missouri compromise missouri became a slave state but maine was added as a free state.
  • Tariff of Abominations passed

    Tariff of Abominations passed
    The tariffs that were passed were to promote stimulation of northern states economy. But the tariff in 1828 pushed the north citizens to do their best work to beat the south.
  • South Carolina tries to nullify

    South Carolina tries to nullify
    South Carolina tried to nullify the Tarrif of Abominations because it only benifited the north and its industries and economically hurt the south. South Carolina wanted to disolve the union
  • Aboltition of slavery Act

    Aboltition of slavery Act
    In 1833 Parliament passed a further act to abolish slavery in the British West Indies, Canada and southern Africa. Therefore it was now illegal to buy or own a person.
  • Texas declares independence from mexico

    Texas declares independence from mexico
    On this day texas declared itself free from mexico and gained itss independence. They got this because mexicos lost ment that land was now U.S. terriorty.
  • James Polk Elected

    James Polk Elected
    Mr. James Polk was the U.S's 11th president, he hd a tough time in Tennesse. But other than that he was elected presidant and later died in office.
  • Mexican War

    Mexican War
    The mexican war was our real first try at manifest destiny, but the whole war wasnt just to take over all their land and become a major super power. We wanted texas but they wouldnt give it to us, so it was a fight for it.
  • Wilmont Proviso

    Wilmont Proviso
    The wilmont proviso was andidea created by David Wilmont, he said "neither slavery nor involuntary servitude shall ever exist" in lands won in the Mexican-American War.
  • Fugative slave law enacted

    Fugative slave law enacted
    The fugative slave law passed in 1850- and stated that any run-away slaves must be returned into their owners.
  • Califrnia enters the Union

    Califrnia enters the Union
    California entered the union as the 31st state, but also a non-slave state with the victory during the mexican war.
  • Uncle Tom's Cabin

    Uncle Tom's Cabin
    Harriet Stowe hated slavery and one day she sat down about how bad slavery really is. The book sold over 500,00 copies and she became a hero in the north and most wanted in the south.
  • Formation of Reublican Party

    Formation of Reublican Party
    The formation of the Republican party was out of rage and angry due to the Kansas- Nebraska act. Large public meetings were held in numerous Northern communities, some of which used the term “Republican.”
  • Kansas-Nebraska Act Passed

    Kansas-Nebraska Act Passed
    The Kansas-Nebraska act allowed people in the areas or Kansas and Nebraska to choice wheter they wanted to have or dont have slavery. But still didnt allow slavery over the 36, 30 line.
  • "Border Ruffians" attack Lawrence

    "Border Ruffians" attack Lawrence
    In May 1856, a band of Border Ruffians crossed the border from Missouri and attacked the free-soil community of Lawrence, Kansas. Also known as "Bleeding Kansas".
  • Charles Sumner attacked

/*
# Conformers, computed (isolated molecules, atoms numbered as in the SMILES, hydrogens last, from a machine-learned potential, ±0.1 kcal/mol)

## COc1cnccc1C(=O)OCCC[C@@H]1C[C@H]2SCN[C@@H]2NCN1

conformer: shape | energy above the lowest (kcal/mol)
- 1: C1-O2-C3-C4 0°; C7-C8-C9-O10 -17°; C8-C9-O11-C12 -177°; C9-O11-C12-C13 180°; O11-C12-C13-C14 -73° | 0.00
- 2: C1-O2-C3-C4 3°; C7-C8-C9-O10 35°; C8-C9-O11-C12 -177°; C9-O11-C12-C13 82°; O11-C12-C13-C14 58° | 1.30
- 3: C1-O2-C3-C4 -1°; C7-C8-C9-O10 30°; C8-C9-O11-C12 179°; C9-O11-C12-C13 -83°; O11-C12-C13-C14 -177° | 2.89
- 4: C1-O2-C3-C4 1°; C7-C8-C9-O10 -147°; C8-C9-O11-C12 -178°; C9-O11-C12-C13 -82°; O11-C12-C13-C14 -53° | 3.40
- 5: C1-O2-C3-C4 0°; C7-C8-C9-O10 -15°; C8-C9-O11-C12 180°; C9-O11-C12-C13 84°; O11-C12-C13-C14 -177° | 4.98

## COc1cnccc1[C@@H](O)c1nnc(P(C)C)nc1C

- 1: C1-O2-C3-C4 -3°; C7-C8-C9-O10 -3°; C8-C9-O10-H28 79°; C8-C9-C11-N12 -66°; N13-C14-P15-C16 35° | 0.00
- 2: C1-O2-C3-C4 -3°; C7-C8-C9-O10 103°; C8-C9-O10-H28 122°; C8-C9-C11-N12 -123°; N13-C14-P15-C16 135°; hydrogen bond O10-H···N12 1.94 Å | 0.14
- 3: C1-O2-C3-C4 1°; C7-C8-C9-O10 2°; C8-C9-O10-H28 -172°; C8-C9-C11-N12 132°; N13-C14-P15-C16 -131° | 0.67
- 4: C1-O2-C3-C4 2°; C7-C8-C9-O10 2°; C8-C9-O10-H28 -172°; C8-C9-C11-N12 131°; N13-C14-P15-C16 -138° | 0.68
- 5: C1-O2-C3-C4 13°; C7-C8-C9-O10 130°; C8-C9-O10-H28 52°; C8-C9-C11-N12 -11°; N13-C14-P15-C16 -137° | 1.02

## COc1cnccc1/C=C\c1csc(S(=O)(=O)c2ccnnc2)c1

- 1: C1-O2-C3-C4 -4°; C7-C8-C9-C10 125°; C9-C10-C11-C12 141°; S13-C14-S15-O16 148°; C14-S15-C18-C19 -99° | 0.00
- 2: C1-O2-C3-C4 3°; C7-C8-C9-C10 126°; C9-C10-C11-C12 151°; S13-C14-S15-O16 156°; C14-S15-C18-C19 94° | 0.99
- 3: C1-O2-C3-C4 -2°; C7-C8-C9-C10 -46°; C9-C10-C11-C12 151°; S13-C14-S15-O16 25°; C14-S15-C18-C19 100° | 1.54
- 4: C1-O2-C3-C4 1°; C7-C8-C9-C10 -128°; C9-C10-C11-C12 42°; S13-C14-S15-O16 27°; C14-S15-C18-C19 93° | 2.28

* * *

**Electron affinities of radicals, computed (isolated molecules, 298.15 K, from a machine-learned potential, ±0.5 kcal/mol)**

{"radical": "CC(=O)CC[CH]C#N", "anion": "CC(=O)CC[CH-]C#N", "electron_affinity_kcal_per_mol": 37.2}
{"radical": "CC(=O)[CH]CCC1CC1", "anion": "CC(=O)[CH-]CCC1CC1", "electron_affinity_kcal_per_mol": 40.0}
{"radical": "CC(=O)[CH]CCCc1ccccc1", "anion": "CC(=O)[CH-]CCCc1ccccc1", "electron_affinity_kcal_per_mol": 41.2}
{"radical": "CC(=O)CC[CH]C(N)=O", "anion": "CC(=O)CC[CH-]C(N)=O", "electron_affinity_kcal_per_mol": 41.5}
{"radical": "CC(=O)[CH]CCN", "anion": "CC(=O)[CH-]CCN", "electron_affinity_kcal_per_mol": 41.7}
{"radical": "[CH2]C(=O)CCCCc1ccccc1", "anion": "[CH2-]C(=O)CCCCc1ccccc1", "electron_affinity_kcal_per_mol": 44.0}
{"radical": "[CH2]C(=O)CCCC1CC1", "anion": "[CH2-]C(=O)CCCC1CC1", "electron_affinity_kcal_per_mol": 44.0}
{"radical": "CC(=O)CCC[CH]C(=O)O", "anion": "CC(=O)CCC[CH-]C(=O)O", "electron_affinity_kcal_per_mol": 45.2}
{"radical": "[CH2]C(=O)CCCN", "anion": "[CH2-]C(=O)CCCN", "electron_affinity_kcal_per_mol": 47.1}
{"radical": "CC(=O)[CH]CCCCl", "anion": "CC(=O)[CH-]CCCCl", "electron_affinity_kcal_per_mol": 47.6}
{"radical": "[CH2]C(=O)CCCCl", "anion": "[CH2-]C(=O)CCCCl", "electron_affinity_kcal_per_mol": 48.2}
{"radical": "CC(=O)[CH]CCCl", "anion": "CC(=O)[CH-]CCCl", "electron_affinity_kcal_per_mol": 48.4}
{"radical": "[CH2]C(=O)CCCBr", "anion": "[CH2-]C(=O)CCCBr", "electron_affinity_kcal_per_mol": 48.7}
{"radical": "[CH2]C(=O)CCC=O", "anion": "[CH2-]C(=O)CCC=O", "electron_affinity_kcal_per_mol": 48.8}
*/
-- end --

    Charles Sumner attacked
    On this day charles sumner was attacked. The man that nearly killed sumner was a man named Preston Brooks. Brooks nearly beat sumner to dealth due to his speach about anit-slavery. Brooks was known as a hero down-south.
  • Pottawatomie Creek

    Pottawatomie Creek
    On this night John Brown and his free-state volunteers brutily murdered five men that were for slavery. But these five men werent slave owners themselves, they just thought slavery was ok.
  • Lecompton Constitution passed

    Lecompton Constitution passed
    The Lecompton Constitution enshrined slavery and received the support of President James Buchanan.
  • Dred Scott decision announced

    Dred Scott decision announced
    On this day the supreme court decided that dred had no freedom and was still a slave. Also with this the supreme court decided that blacks has no rights and were possession not people.
  • Raid at harper's ferry

    Raid at harper's ferry
    John Brown and his crew tried taking over Harpers Ferry and taking thre guns. His plan was take the guns and give them to the run away slaves. He was lkater caught the next morning and was put to dealth.
  • Lincoln and Douglas Debates

    Lincoln and Douglas Debates
    THe debates between these two men went back and forth. The debates were about slavery and who would win the election for Illions represntative.
  • Election of 1860

    Election of 1860
    The presidental election came down to Lincoln a republican, Douglas a northern democrat, John C. Breakinridge southern democrat and John Bell constitutional union. The voting was in and Lincoln became resident.
  • Democrats split

    Democrats split
    The democratic party split after the election of Lincoln. The democrates had a lot of dis-agreements about it and it soon became a big enough deal for people to split apart.
  • Abraham Lincoln inaugurated

    Abraham Lincoln inaugurated
    Abraham Lincoln is elected the 16th president of the United States over a deeply divided Democratic Party, becoming the first Republican to win the presidency. Lincoln received only 40 percent of the popular vote but handily defeated the three other candidates.
  • Formation of Constitutional Union Party

    Formation of Constitutional Union Party
    This union was formed by the U,S. government and also had people from the the know-nothing group. The leader of tis union was John Bell who tried running in the 1860 election but lost.
  • South Carolina Secedes

    South Carolina Secedes
    December 20,1860 South Carolina Secedes When Abraham Lincoln was re-elected in 1860, South Carolina’s 169 delegates unanimously agreed to secede from the Union, repealing the Constitution and its amendments.
  • Attack on fort sumter

    Attack on fort sumter
    On April 10, 1861, Brig. Gen. Beauregard, in command of the provisional Confederate forces at Charleston, South Carolina, demanded the surrender of the Union garrison of Fort Sumter in Charleston Harbor. The next day union returned fire, which prevoked the fight till April 13. When later that day the union surrrendered.
  • Virgina Secedes

    Virgina Secedes
    Virginia seceded from the Union. On April 16th, the delegates met in secrecy, passing the Ordinance of Secession the next day .
  • 1st battle of Bull run

    1st battle of Bull run
    This was the first major land battle of the armies in Virginia. The union was winning most of the battle, but the serge of the confederates came in a late win.
  • Battle of the monitor and the merrimac

    Battle of the monitor and the merrimac
    The battle of the monitor and the merrimac was a battle with two new weapons brought to the fight.One was the monitor and that was a a 987-ton armored turret gunboat, was built at New York to the design of John Ericsson. The merrimac was in the Gosport navy yard and converted it into an iron-clad ram,
  • McClellan Returns after the Peninsula Campaign

    McClellan Returns after the Peninsula Campaign
    McClellan’s original plan was to land on the Rappahannock River so that his troops would be closer to Richmond but Johnston started to move his troops to the river. This forced McClellan to instead land at Fort Monroe and march on to Richmond. Spring 1862.
  • Battle of shiloh

    Battle of shiloh
    The battle of shiloh resulted in a victory for the Union. But both sides paid the price estimated Casualties 23,746 total (US 13,047; CS 10,699).
  • 2nd battle of Bull run

    2nd battle of Bull run
    The confederate forces were victorious, there were many dealths during this battle. There was 22,180 casualties. Of those, 13,830 were Union soldiers.
  • Battle of Antietam

    Battle of Antietam
    On September 16, 1862, Maj. Gen. George B. McClellan and his Union Army of the Potomac confronted Robert E. Lee’s Army of Northern Virginia at Sharpsburg, Maryland. Mccellan led his army to victoryu over Lees big army.
  • Lee surrendes Commission

    Lee surrendes Commission
    Robert E. Lee gradutedfrom military school with no dedcutions, but after a few years for the US army he decided it wasnt for him. He quit the army and then started his own army down south.
  • Battle of Fredericksburg

    Battle of Fredericksburg
    The Battle of Fredericksburg, fought December 11-15, 1862, was one of the largest and deadliest of the Civil War. It featured the first major opposed river crossing in American military history. And with nearly 200,000 combatants, no other Civil War battle featured a larger concentration of soldiers.
  • Emancipation Proclamation takes effect

    Emancipation Proclamation takes effect
    On this day in 1863, President Abraham Lincoln signs the final Emancipation Proclamation, which ends slavery in the rebelling states.
  • Battle of Chanellorsville

    Battle of Chanellorsville
    Th battle of chancellorsville was more of a hit and run war untill the end. Again the confederates pulled out another win, Lee was now on a roll.
  • Battle og gettysburg

    Battle og gettysburg
    Turing point of the Civil War. The Union army beat the Confederates and the Confederates lost military and political control. Days later, Lincoln issued the Emancipation Proclamation.
  • Surrender of vicksburg

    Surrender of vicksburg
    Vicksburg surrendered to the Union July 4, 1863 which gave the Union control of the Mississippi River. With this win the Union was now getting closer to catching and ending the conderates.
  • Battle at fort wagner

    Battle at fort wagner
    At dusk July 18, Gillmore launched an attack spearheaded by the 54th Massachusetts Infantry, a black regiment. The unit’s colonel, Robert Gould Shaw, was killed. Members of the brigade scaled the parapet but after brutal hand-to-hand combat were driven out with heavy casualties. Confederates pulled out with the W.
  • Lincoln Delivers Gettysburg Address

    Lincoln Delivers Gettysburg Address
    In just 272 words, Lincoln brilliantly and movingly reminded a war-weary public why the Union had to fight, and win, the Civil War.
  • Atlanta burns to the ground

    Atlanta burns to the ground
    Atlanta burns tothe ground was all thanks to shermans army. They followed the scorched earth policy and burned everything so the cinfederates couldnt have any of it.
  • Grant at cold harbor

    Grant at cold harbor
    In the overland campaign of 1864, Lieutenant General Ulysses S. Grant with the Army of the Potomac battled General Robert E. Lee and the Army of Northern Virginia for six weeks across central Virginia. At the Wilderness, Spotsylvania, North Anna and Totopotomoy Creek, Lee repeatedly stalled, but failed to stop, Grant's southward progress toward Richmon
  • Sherman set out for the sea

    Sherman set out for the sea
    William T. Shermans to the Marchto the Sea, was the most destructive campaign against a civilian population during the Civil War. Sherman's march to the sea was the beginning of the end for South Carolina. After capturing Atlanta, Sherman marched his army to the sea, capturing the city of Savannah in December.
  • Sherman reaches Savannah

    Sherman reaches Savannah
    On this day Sherman and his army of the union finally reached Savannah, Geaorgia. The journey has taken over 2 months. Well in the process burning down Atlanta.
  • Lincoln delivers 2nd inaugural address

    Lincoln delivers 2nd inaugural address
    On this day lincoln gave another sppech addressing the union and telling the people the war was close to over.
  • The confederate Capital falls

    The confederate Capital falls
    In the last days of the Civil War, the Confederate capital of Richmond falls after nine months under siege. General Lee and President Jefferson Davis flee the city as Union forces advance to reclaim Virginia.
  • Surrender at appomattox

    Surrender at appomattox
    General Robert E. Lee was surrounded. He knew it was over. The Confederates were largely outnumbered with only 100,000 men. After Lee and Grantshook hands, Grant sat down to tell Lee of his terms of the surrender. Lee then asked for those terms to be written down on paper.